
Newton Free Library Co-Hosts Event Detailing History of Black Westerns

Mia Mask, the Mary Riepma Ross endowed chair of film at Vassar College, spoke about her book Black Rodeo, A History of the African American Western at an event at the Newton Free Library, organized by the Ashland Public Library Wednesday. 

“I feel like this is the book I really wanted to write for a long time,” Mask said. “This was a project that was near and dear to my heart because I’m a rider, I am a life-long lover of horses, so the equestrian culture I was involved in was just really fun for me.”

There is not a lot of literature about Black westerns made after 1955, Mask said. She intentionally chose the films she wanted to write about to fill the lack of material. 

“I was able to select actors that had made some imprint on the zeitgeist,” Mask said.

Mask showed a video she made on the history of Black westerns to provide context on her book. In one clip from the video titled “Turning Up the Political Volume,” Mask spoke about the evolution of former NFL player and actor Jim Brown’s roles to emphasize the shift in the portrayal of Black cowboys in westerns. 

“We see the films begin to turn up the volume on the political content, the ways in which the Black cowboy is demanding and openly expecting respect,” Mask said. 

The Black western genre has evolved from the 1950s to include elements of other genres, she said in her video. 

“You see over time, the way Black westerns begin to amalgamate, incorporate, a range of other genres to reward their loyal fans, the Western spectators, by bringing in some of the visual pleasures of other genres and just mixing it up, to create something that is recognizable as a western, but still pleasurable in other ways,” Mask said. 

Crystal structure (computed, from a machine-learned potential, ±0.03 eV/atom)

ZnMn3I8O24
Space group P1 (No. 1), 36 atoms in the conventional cell
Cell: a = 5.007 Å, b = 11.104 Å, c = 11.156 Å, α = 60.16 °, β = 89.86 °, γ = 89.82 °
Mn ×1 at 0.6519 0.2556 0.5047; neighbours 6 O at 2.14–2.17 Å
Mn ×1 at 0.1530 0.7443 0.9944; neighbours 6 O at 2.13–2.19 Å
Mn ×1 at 0.6521 0.2568 0.0047; neighbours 6 O at 2.14–2.19 Å
Zn ×1 at 0.1614 0.7449 0.4949; neighbours 6 O at 2.06–2.16 Å
I ×1 at 0.2241 0.9303 0.6512; neighbours 3 O at 1.81 Å
I ×1 at 0.7297 0.0657 0.3466; neighbours 3 O at 1.81 Å
I ×1 at 0.2267 0.9282 0.1577; neighbours 3 O at 1.81 Å
I ×1 at 0.7239 0.0685 0.8467; neighbours 3 O at 1.80 Å
I ×1 at 0.7395 0.6010 0.3207; neighbours 3 O at 1.81 Å
I ×1 at 0.2330 0.4048 0.6811; neighbours 3 O at 1.81 Å
I ×1 at 0.2371 0.4001 0.1837; neighbours 3 O at 1.81 Å
I ×1 at 0.7373 0.6019 0.8132; neighbours 3 O at 1.81 Å
O ×1 at 0.4357 0.0741 0.0463; neighbours 1 I at 1.81 Å, 1 Mn at 2.14 Å
O ×1 at 0.9317 0.9230 0.9601; neighbours 1 I at 1.80 Å, 1 Mn at 2.13 Å
O ×1 at 0.3946 0.8742 0.3209; neighbours 1 I at 1.82 Å, 1 Zn at 2.10 Å
O ×1 at 0.8904 0.1184 0.6842; neighbours 1 I at 1.81 Å, 1 Mn at 2.17 Å
O ×1 at 0.3930 0.8788 0.8134; neighbours 1 I at 1.81 Å, 1 Mn at 2.18 Å
O ×1 at 0.8979 0.1195 0.1835; neighbours 1 I at 1.81 Å, 1 Mn at 2.19 Å
O ×1 at 0.9172 0.6056 0.1770; neighbours 1 I at 1.81 Å, 1 Mn at 2.19 Å
O ×1 at 0.4148 0.3981 0.8244; neighbours 1 I at 1.81 Å, 1 Mn at 2.19 Å
O ×1 at 0.9394 0.7232 0.3442; neighbours 1 I at 1.81 Å, 1 Zn at 2.13 Å
O ×1 at 0.4303 0.2815 0.6574; neighbours 1 I at 1.81 Å, 1 Mn at 2.17 Å
O ×1 at 0.3842 0.8044 0.1185; neighbours 1 I at 1.82 Å, 1 Mn at 2.15 Å
O ×1 at 0.8807 0.1952 0.8812; neighbours 1 I at 1.81 Å, 1 Mn at 2.14 Å
O ×1 at 0.4173 0.3974 0.3255; neighbours 1 I at 1.81 Å, 1 Mn at 2.17 Å
O ×1 at 0.9203 0.6074 0.6704; neighbours 1 I at 1.81 Å, 1 Zn at 2.16 Å
O ×1 at 0.3707 0.5596 0.0438; neighbours 1 I at 1.81 Å, 1 Mn at 2.14 Å
O ×1 at 0.8722 0.4415 0.9519; neighbours 1 I at 1.81 Å, 1 Mn at 2.14 Å
O ×1 at 0.4360 0.2758 0.1622; neighbours 1 I at 1.81 Å, 1 Mn at 2.16 Å
O ×1 at 0.9331 0.7247 0.8377; neighbours 1 I at 1.81 Å, 1 Mn at 2.17 Å
O ×1 at 0.3810 0.8043 0.6143; neighbours 1 I at 1.82 Å, 1 Zn at 2.07 Å
O ×1 at 0.8850 0.1907 0.3842; neighbours 1 I at 1.82 Å, 1 Mn at 2.15 Å
O ×1 at 0.4327 0.0759 0.5390; neighbours 1 I at 1.81 Å, 1 Mn at 2.14 Å
O ×1 at 0.9380 0.9195 0.4587; neighbours 1 I at 1.81 Å, 1 Zn at 2.09 Å
O ×1 at 0.8736 0.4393 0.4579; neighbours 1 I at 1.81 Å, 1 Mn at 2.15 Å
O ×1 at 0.3702 0.5660 0.5437; neighbours 1 I at 1.82 Å, 1 Zn at 2.06 Å
Volume 538.0 Å³ per formula unit, formation energy -0.780 eV/atom


Crystal structures (±3 kJ/mol per atom)

Zn4MnI10O30
Space group P1 (No. 1), 90 atoms in the conventional cell
Cell: a = 5.069 Å, b = 9.470 Å, c = 27.475 Å, α = 90.39 °, β = 90.12 °, γ = 90.17 °
Mn: neighbours 6 O at 2.12–2.18 Å
Zn: neighbours 6 O at 2.04–2.17 Å
I: neighbours 3 O at 1.80 Å
O: neighbours 1 I at 1.80 Å, 0 to 1 Zn at 2.04–2.17 Å, 0 to 1 Mn at 2.12–2.18 Å
Volume 659.4 Å³ per formula unit, formation energy −3144 kJ/mol

---

Tb7MnI12
Space group R-3 (No. 148), 60 atoms in the conventional cell
Cell: a = 15.314 Å, c = 10.555 Å
Tb ×18 at 0.8415 0.9556 0.8582; neighbours 5 I at 3.08–3.30 Å
Tb ×3 at 0.0000 0.0000 0.5000; neighbours 6 I at 3.04 Å
Mn ×3 at 0.3333 0.6667 0.6667
I ×18 at 0.6491 0.9030 0.6705; neighbours 3 Tb at 3.08–3.30 Å

Meena Jain, the director of Ashland Public Library, asked Mask if it was more accessible for Black actors to be a part of westerns compared to other film genres. 

“It was probably less accessible, because there has been the perception that African Americans had not been a part in the settling and shaping of the American West,” Mask said. “That is an issue historians have been a part of for some time.”

Mask named her book Black Rodeo after a documentary by independent filmmaker Jeff Kanew with the same name. The documentary covered a small African American traveling rodeo that traveled to Randall’s Island in Manhattan. 

“We see these performers have a relationship with their animals, with their livestock but also with their horses, that we haven’t really had an opportunity to see in popular culture,” Mask said. “A real caring relationship. So that has been nice to uncover as well.”

Mask explains that not all of the films she writes about represent Black culture well, with some films considered “Blaxploitation.”

“Even though in the past, people have said, you know those aren’t high brow artsy, expensively made films—they’re trash and low-brow, so I don’t want to look at them and talk about them,” Mask said. “Luckily, in film cinemas, we’ve come a long way so that lots of folks are now looking at exploitation cinemas, and understanding that they spoke to and speak to audiences in specific ways.”

Mask was very intentional about balancing the stories of both hardship and triumph Black actors experienced in this genre of film, she said. 

“There was definitely an effort to balance the challenges they are encountering with the industry, with society, and expectations of Black actors on one hand, and their sort of triumphant desire to push through, push the envelope in some ways,” she said.

Mask was always more interested in analyzing films than making them, she said.

“If I wanted to be making films, I would be making films,” Mask said. “I love film history, theory, criticism—I really wanted to be a film critic. But at the time, we found that there really wasn’t a lot published on African American cinema.”

Mask said she was interested in writing on Black comic book characters in the future. 

“I learned on this journey, Lobo was the first African American comic book character to have his own series,” Mask said. “He was a Western hero, and I would love to write more about Lobo, and write some articles and publications around this figure.”

April 2, 2023